Google has over 200 criteria for SEO ranking for websites, and one of the most important ones is your website speed, i.e., the speed at which your web pages load. If it is slow, Google will start ranking your website lower; plus, slow loading speed also increases your website’s bounce rate, which dramatically affects your SEO ranking further.

So, what’s the solution for this? There are many ways you can improve your site performance, but one of the most effective ones is optimising your images for the website. No, we are not asking you to upload low-resolution images to your website; you need to simply compress your images to optimise them. Here’s a detailed guide on everything you need to know about image optimization and nine of the best image compression tools you can use.

What Does It Mean to Optimise Images?

Before we proceed, you must understand what it means to optimise your images. When you upload large images to your website, it slows down the site’s load speed because now, the web page has to download a larger photo every time your user visits the web page. By optimising your images, all you are doing is decreasing the image’s file size so that it can load faster, improving the web interface.

Why Do We Need Image Compression?

Image compression has many benefits beyond just the website load speed. The first benefit, as mentioned above, is that your site becomes faster to load. According to HTTP Archive, for an average website, 21% of the total weight is taken up by image file. This is why compressing images is usually the first step in optimising WordPress sites.

Thanks to picture optimization, faster loading speeds will lead to lower bounce rates and better SEO rankings.

The next benefit of image optimization is that it lowers your website’s overall size, making it much easier to create backups. An unoptimised site would take ten hours to create a backup, and an optimised website can take as low as three or four hours for the same process.

Smaller photo size also translates to your website using less bandwidth. The user’s network and browser can then quickly load your website without exerting too much processing power, which will further improve your website performance.

With optimised image file, you can save up to 20% to 25% of storage space on your server. With this extra space, you can easily expand your website or save money on server storage.

While the primary goal of optimising your website images should be to improve user experience and gain SEO points, the benefits go far beyond just that.

How to Optimise Images for Web and Performance

Optimising your images isn’t as simple as reducing the resolution of the image. Sure, lowering the resolution will decrease the image file size, but it will also significant quality loss. Instead, you need to find the right balance between the smallest file size and acceptable quality.

There are a few ways to compress image files. One of the most common ways of doing so is compressing the images before uploading them to your WordPress website. This can be done with various software like Adobe Photoshop or Affinity Photo. You can also use WordPress plugins to compress pictures while uploading to your website.

When compressing the image files, you need to consider the file type and compression type. You need to choose the right combination of compression type and file format; doing so can help you decrease the photo size by as much as five times!

Here’s how you can start optimising your images for web performance.


Which is the Right File Format?

Before you start your photo optimization process, you need to choose the right file type. Here are three of the best file types you can choose from:

Pasted in at this point: a table of results
# Crystal structures (computed, machine-learned potential, ±1.2 kcal/mol per atom)

### Na2HP3O9
Space group P-1 (No. 2), 30 atoms in the conventional cell
Cell: a = 7.113 Å, b = 7.697 Å, c = 7.730 Å, α = 86.35 °, β = 63.12 °, γ = 76.96 °
Na ×2 at 0.8410 0.8575 0.6447; neighbours 6 O at 2.33–2.45 Å
Na ×2 at 0.3419 0.8384 0.6511; neighbours 6 O at 2.30–2.51 Å
P ×2 at 0.1919 0.4550 0.6270; neighbours 4 O at 1.47–1.64 Å
P ×2 at 0.9412 0.2064 0.8460; neighbours 4 O at 1.48–1.62 Å
P ×2 at 0.3448 0.2091 0.8465; neighbours 4 O at 1.47–1.58 Å
H ×2 at 0.5240 0.2290 0.0145; neighbours 1 O at 1.04 Å
O ×2 at 0.0349 0.6007 0.2361; neighbours 2 P at 1.59–1.62 Å
O ×2 at 0.1118 0.1676 0.9361; neighbours 2 P at 1.58–1.62 Å
O ×2 at 0.3112 0.4014 0.7672; neighbours 2 P at 1.58–1.64 Å
O ×2 at 0.3117 0.3343 0.4520; neighbours 1 P at 1.48 Å, 2 Na at 2.31–2.35 Å
O ×2 at 0.8508 0.3495 0.3819; neighbours 1 P at 1.47 Å, 2 Na at 2.30–2.33 Å
O ×2 at 0.7261 0.2225 0.0158; neighbours 1 P at 1.48 Å, 1 Na at 2.43 Å
O ×2 at 0.0148 0.0706 0.6879; neighbours 1 P at 1.48 Å, 3 Na at 2.38–2.51 Å
O ×2 at 0.3722 0.2282 0.0287; neighbours 1 H at 1.04 Å, 1 P at 1.53 Å, 1 Na at 2.43 Å
O ×2 at 0.5101 0.0756 0.6950; neighbours 1 P at 1.47 Å, 3 Na at 2.45–2.51 Å
Volume 183.7 Å³ per formula unit, formation energy -817 kcal/mol

### ZnCdTe2
Space group I-42d (No. 122), 16 atoms in the conventional cell
Cell: a = 6.293 Å, c = 12.464 Å
Zn ×4 at 0.5000 0.5000 0.5000; neighbours 4 Te at 2.64 Å
Cd ×4 at 0.5000 0.5000 0.0000; neighbours 4 Te at 2.80 Å
Te ×8 at 0.7283 0.7500 0.6250; neighbours 2 Zn at 2.64 Å, 2 Cd at 2.80 Å
Volume 123.4 Å³ per formula unit, formation energy -52 kcal/mol


Crystal structure (computed, ±1.2 kcal/mol per atom)

### NaH2C2N3O
Space group P-62c (No. 190), 54 atoms in the conventional cell
Cell: a = 10.176 Å, c = 6.476 Å
Na ×6 at 0.0000 0.5960 0.5000; neighbours 4 N at 2.41–2.52 Å, 2 O at 2.44 Å
H ×6 at 0.1798 0.8206 0.7500; neighbours 1 O at 0.99 Å
H ×6 at 0.3116 0.7873 0.7500; neighbours 1 O at 0.96 Å
C ×6 at 0.0608 0.9126 0.2500; neighbours 3 N at 1.34–1.36 Å
C ×6 at 0.2639 0.8767 0.2500; neighbours 2 N at 1.17–1.31 Å
N ×6 at 0.0914 0.9366 0.7500; neighbours 2 C at 1.34 Å
N ×6 at 0.1163 0.8156 0.2500; neighbours 2 C at 1.31–1.36 Å, 2 Na at 2.52 Å
N ×6 at 0.0801 0.4743 0.2500; neighbours 1 C at 1.17 Å, 2 Na at 2.41 Å
O ×6 at 0.2023 0.7366 0.7500; neighbours 2 H at 0.96–0.99 Å, 2 Na at 2.44 Å
Volume 96.8 Å³ per formula unit, formation energy -97 kcal/mol

* * *

Crystal structure (±5 kJ/mol per atom)

NaH3CN2O
Space group P2_1/c (No. 14), 128 atoms in the conventional cell
Cell: a = 17.381 Å, b = 6.426 Å, c = 10.786 Å, β = 96.81 °
Na ×4 at 0.4984 0.4523 0.7391; neighbours 3 O at 2.24–2.59 Å, 3 N at 2.52–2.69 Å
Na ×4 at 0.4170 0.8273 0.9758; neighbours 2 O at 2.30–2.40 Å, 4 N at 2.39–2.65 Å
Na ×4 at 0.0038 0.9492 0.7460; neighbours 4 O at 2.26–2.58 Å, 2 N at 2.66–2.70 Å
Na ×4 at 0.0763 0.3071 0.5177; neighbours 2 O at 2.28 Å, 3 N at 2.38–2.63 Å
H ×4 at 0.8848 0.3250 0.3431; neighbours 1 N at 1.02 Å
H ×4 at 0.6055 0.7767 0.1605; neighbours 1 N at 1.02 Å
H ×4 at 0.7730 0.0217 0.7813; neighbours 1 N at 1.02 Å
H ×4 at 0.7694 0.2337 0.6866; neighbours 1 N at 1.01 Å
H ×4 at 0.6829 0.6039 0.0480; neighbours 1 N at 1.01 Å
H ×4 at 0.8079 0.1469 0.4381; neighbours 1 N at 1.01 Å
H ×4 at 0.8425 0.0309 0.5739; neighbours 1 N at 1.01 Å
H ×4 at 0.6442 0.5138 0.9054; neighbours 1 N at 1.02 Å
H ×4 at 0.2407 0.1812 0.6514; neighbours 1 N at 1.02 Å
The article goes on here.

  • PNG: PNG produces higher quality images, but the downside is that it has a larger file size.
  • JPEG: JPEG files is another popular image file format, which can be both lossy and lossless, and it allows you to adjust the quality level of the image for a good balance between quality and file size.
  • GIF: GIF uses 256 colours, and it is the best option for animated images, but it also only uses lossless compression.

There are other formats you can use, too, like JPEG XR and WebP, but do note that these formats may not be supported by all web browsers. We suggest you stick to JPG and JPEG files for images with vivid colours and PNG for simple images.


Does Image Resizing Reduce Quality?

When compressing images, you are essentially trying to reduce the image’s size without compromising the quality too much. This happens by adjusting the compression rate. While adjusting the compression rate, you need to ensure that you don’t compress it too much, which will make the picture quality very low. Similarly, not compressing enough may not affect the quality at all, but it won’t reduce the image file size significantly. You need to find the right balance with the compression rate.

So, to answer the question, yes, image optimization can reduce the image quality if you compress the image too much. But there’s more to image resizing than just that, explained below.

What are the Two Types of Image Compression?


When compressing images, you can choose from two types of image compression—lossy or lossless compression—depending on your image size and preferences.

Lossy Compression, which is a filter that eliminates some of the data from the photo and degrades the image. You should use lossy compression apps if you have a picture that can do well with a significant loss of resolution because lossy compression can eliminate a large amount of the image size.

On the other hand, if you want to maintain the image quality, you should use lossless compression. With lossless compression, the data is compressed, but the image quality is not affected.

We recommend you experiment with both the compression types and see which one works best for you.

What Are Some Free Picture Compression Tools?

Now that you know what image compression really is and how it can benefit your website let’s move on to the best free image compression tool you can use for your WordPress website.

1.JPEG Optimizer

The first tool on the list is JPEG Optimizer. This tool lets you compress images online, and it is a simple tool that works as it should. The best thing about this tool is that it lets you resize images before you optimise, which will save you a lot of loading time. Plus, it lets you select your own optimization levels and control the image quality, which is a vital feature if you want to hit the sweet spot between saving space and preserving quality.

2.Tiny PNG

One of the oldest and most popular image resizing tools is Tiny PNG, which comes with a ton of possibilities and features for image optimization. This online took works well for JPG, JPEG and PNG file and lets you upload up to 20 images in one go, which is limited to 100 images per month. If your file is too large, this might not be the right tool for you as it has an upload limit of 5 MB. You can also integrate a Tiny PNG plugin into your WordPress website.


One of the best online image optimizer tools to produce excellent quality image resizing with the smallest file size possible is Optmizilla, which can compress JPG, JPEG and PNG images. This tool comes with a slider feature that you can use you see the before and after versions of your image. You can upload up to 20 images in one go, making it an excellent image optimizer tool for batch processing.

4.Online Image Optimizer

Online Image Optimizer is an image compression app developed by Dynamic Drive, and it lets you optimise your images in all major image types with ease. It can also help you turn your JPEG images into PNG files. Plus, you can upload images here using URL, so you can optimise images that are already on your website without having to waste time downloading them and uploading them for the process. The only downside is that you can only upload one image at a time with a maximum file size of 2.86 MB, which can significantly limit this tool’s scope of use, especially if you use PNG files.

5.Resize Photos

Another popular yet simple image optimization tool Resize Photos. On this tool, you simply upload your images to the online page, set the compression level (from 1 to 100), and then download the optimised image. The tool website also allows you to apply image effects, including captions, filters, borders, shadows, reflections, rounded corners, etc.


One of the best bulk image optimizers in the market right now is, which lets you optimise bulk files of GIF, PNG, JPG, and JPEG files. This tool optimises your images for the smallest sizes, so you will always get the smallest file size version of the image that you process. The tool also lets you export the bulk images post-process as .zip files or straight to Dropbox or Google Drive.

There is also a pro version of the online image optimizer tool, which lets you input multiple images sources at once with no limit on upload size. Meanwhile, the free version only allows you to compress photos up to 32 MB and up to a total of 100 MB photos.


If you appreciate an exemplary user interface and design with your image resizing tool, look no further than JPEGmini. This online tool is easy to use and has a better interface than most other image compression tools online. The best part about this online image optimizer tool is that it is also relatively quick with processing.

JPEGmini is free to use and comes with a Pro version, and it has a sleek slider feature to view before and after images. Many users appreciate this image optimizer tool because it also does not harm the image’s quality as much as some other free online image optimization tools tend to do.


Another free online image file optimization tool that is quite popular in the WordPress circle is Optimole, which also comes as a WordPress plugin. It is made by the same developer that made ThemeIsle. Using this tool, you can compress and resize JPEG and PNG images, and you can also lazy load and host your images on their CDN. Do note that the SAAS features are not free to use, but otherwise, this is a brilliant tool to optimise your images quickly and for free.


FileOptimizer is a lossless file size optimiser supporting .3G2, .3GG, .3GP, .7Z, .A, .AAI, .AC, .ACC, .ADP, .AI, .AIR, .APK, .APNG, .APPX, .APR, .ART, .ART, .AVI, .AVS, .BAR, .BMP, .BPG, .BPL, .BSZ, .CBT, .CBZ, .CDR, .CDT, .CHI, .CHM, .CHQ, .CHS, .CHW, .CIN, .CMYK, .CMYKA, .CPL, .CSL, .CSS, .CUR, .DB, .DB, .DCX, .DDS, .DEB, .DES, .DIB, .DLL, .DOC, .DOCM, .DOCX, .DOT, .DOTM, .DOTX, .DPX, .DRV, .DWF, .DWFX, .EAR, .EASM, .EML, .EMLX, .EPDF, .EPDF, .EPRT, .EPUB, .EXE, .FAX, .FAX, .FB2, .FDF, .FITS, .FLA, .FLAC, .FLV, .FPX, .FPX, .FXG, .FXG, .GALLERY, .GALLERYCOLLECTION, .GALLERYITEM, .GFT, .GIF, .GRAY, .GRS, .GZ, .HDR, .HRZ, .HTM, .HTML, .ICB, .ICL, .ICO, .ICO, .INK, .INLINE, .IPA, .IPK, .IPSW, .ITA, .ITS, .ITZ, .J2C, .J2K, .JAR, .JFI, .JFIF, .JIF, .JNG, .JP2, .JPC, .JPE, .JPEG, .JPG, .JPS, .JPT, .JS, .JSON, .KML, .KMZ, .KMZ, .KSF, .LIB, .LIT, .LUA, .LUAC, .LXF, .LZL, .LZMA, .M4A, .M4B, .M4P, .M4R, .M4V, .MAX, .MBX, .MCE, .MDB, .MDT, .MDZ, .MHT, .MHT, .MHTML, .MHTML, .MIC, .MIF, .MIFF, .MIX, .MIZ, .MK3D, .MKA, .MKS, .MKV, .MMIP, .MNG, .MONO, .MOV, .MP3, .MP4, .MPC, .MPD, .MPEG, .MPG, .MPO, .MPP, .MPP, .MPR, .MPT, .MSC, .MSG, .MSG, .MSI, .MSL, .MSP, .MST, .MSZ, .MTV, .MTW, .MVG, .MVZ, .MZZ, .NAR, .NBK, .NOTEBOOK, .O, .OBJ, .OCX, .ODB, .ODF, .ODG, .ODP, .ODS, .ODT, .OEX, .OGA, .OGG, .OGG, .OGV, .OGX, .OGX, .OLE, .OLE2, .ONE, .OPT, .ORA, .OSK, .OST, .OTB, .OXPS, .P7, .PALM, .PBM, .PCC, .PCD, .PCDS, .PCL, .PCLS, .PCX, .PDB, .PDF, .PFM, .PFS, .PGM, .PIC, .PICON, .PICT, .PK3, .PNG, .PNM, .PNS, .POTM, .POTX, .PPAM, .PPM, .PPS, .PPSM, .PPSX, .PPT, .PPTM, .PPTX, .PSB, .PSD, .PTIF, .PTIF, .PTIFF, .PTIFF, .PUB, .PUB, .PUZ, .QT, .QWK, .R2SKIN, .RA, .RAM, .RDB, .RDB, .RFA, .RFG, .RFT, .RGB, .RGBA, .RLL, .RM, .RMSKIN, .RMVB, .RTE, .RV, .RVT, .S3Z, .SCR, .SGI, .SGML, .SLDASM, .SLDDRW, .SLDM, .SLDPRT, .SLDX, .SMIL, .SOU, .SPL, .SPO, .SQLITE, .SQLITE2, .SQLITE3, .STZ, .SUN, .SVG, .SVGZ, .SWC, .SWF, .SYS, .TAR, .TGA, .TGZ, .THM, .TIF, .TIFF, .UYVY, .VBX, .VCARD, .VCF, .VDA, .VDX, .VICAR, .VIFF, .VLT, .VOB, .VSD, .VSS, .VST, .VST, .VSX, .VTX, .WAL, .WAR, .WAV, .WBA, .WBMP, .WEBA, .WEBM, .WEBP, .WIZ, .WMA, .WMV, .WMZ, .WPS, .WSZ, .X, .XAP, .XBM, .XHTML, .XHTML, .XL, .XLA, .XLAM, .XLC, .XLM, .XLS, .XLSB, .XLSM, .XLSX, .XLTM, .XLTX, .XLW, .XML, .XML, .XMZ, .XNK, .XPI, .XPM, .XPS, .XSF, .XSL, .XSLT, .XSN, .XWD, .YCBR, .YCBRA, .YUB, .Z01, .Z02, .Z03, .Z04, .Z05, .Z06, .Z07, .Z08, .Z09, .Z10, .ZIP, .ZIPX, .ZX01, .ZX02, .ZX03, .ZX04, .ZX05, .ZX05, .ZX06, .ZX07, .ZX08, .ZX09, .ZX10, STICKYNOTES.SNT and THUMBS.DB file formats among many others.

Thanks to FileOptimizer’s optimisation and recompression techniques, this tool helps to compress image and video files without changing file format.

Are There Any Protips for Optimising Images?

Using these tools, you can optimise your images with ease and improve your website experience and performance. However, to get the best results, follow these best practices for your website’s image file optimization process.

-- a table of results --
____________
Crystal structures of UH12N2O14 (computed, ±7 meV/atom)

a) Cmc2_1, 294.2 Å³ per formula unit, energy above the lowest 0 meV/atom
   U: 8 O at 1.77–2.55 Å
   H: 1 O at 0.96–0.98 Å
   N: 3 O at 1.22–1.27 Å
   O: 0 to 1 N at 1.22–1.27 Å, 0 to 1 U at 1.77–2.55 Å, 0 to 2 H at 0.96–0.98 Å

b) Cmc2_1, 294.2 Å³ per formula unit, energy above the lowest 1 meV/atom
   U: 8 O at 1.77–2.55 Å
   H: 1 O at 0.97–0.99 Å
   N: 3 O at 1.22–1.27 Å
   O: 0 to 2 H at 0.97–0.99 Å, 0 to 1 U at 1.77–2.55 Å, 0 to 1 N at 1.22–1.27 Å

Crystal structures of U3H2O10 (±2 kcal/mol)

A) P-1, 212.5 Å³ per formula unit, relative energy 0.0 kcal/mol; a = 5.537 Å, b = 5.790 Å, c = 7.409 Å, α = 74.5 °, β = 71.9 °, γ = 73.7 °
   U: 6 to 7 O at 1.79–2.47 Å
   H: 1 O at 0.97 Å
   O: 1 to 3 U at 1.79–2.47 Å, 0 to 1 H at 0.97 Å

B) P-1, 202.3 Å³ per formula unit, relative energy 31.9 kcal/mol; a = 5.609 Å, b = 5.741 Å, c = 7.045 Å, α = 72.8 °, β = 72.4 °, γ = 74.2 °
   U: 6 to 7 O at 1.85–2.56 Å
   H: 1 O at 0.98 Å
   O: 1 to 3 U at 1.85–2.56 Å, 0 to 1 H at 0.98 Å

C) P1, 207.7 Å³ per formula unit, relative energy 16.5 kcal/mol; a = 5.472 Å, b = 5.829 Å, c = 7.246 Å, α = 74.6 °, β = 72.5 °, γ = 74.0 °
   U: 6 to 7 O at 1.79–2.49 Å
   H: 1 O at 0.97–1.00 Å
   O: 1 to 3 U at 1.79–2.49 Å, 0 to 1 H at 0.97–1.00 Å

Relaxed crystal structure (±6 kJ/mol per atom)

UH3
Space group Pm-3n (No. 223), 32 atoms in the conventional cell
Cell: a = 6.639 Å
U ×2 at 0.5000 0.5000 0.5000; neighbours 12 H at 2.27 Å
U ×6 at 0.7500 0.5000 0.0000; neighbours 12 H at 2.31–2.35 Å
H ×24 at 0.5000 0.6558 0.8039; neighbours 4 U at 2.27–2.35 Å
Volume 36.6 Å³ per formula unit, formation energy -150 kJ/mol
Same arrangement of atoms: PaH3

Median bond lengths in relaxed crystals

bond: U(IV)–I
neighbours: 6
average length, median (Å): 3.00
average length, middle 80% (Å): 2.99–3.01
crystals: 10
example: Li2UI6

Numbers of I neighbours of U, 22 sites with I alone

neighbours,share
6,86%
7,9%
8,5%

Relaxed crystal structures (±0.04 eV/atom)

### Na2UI6
Space group P1 (No. 1), 36 atoms in the conventional cell
Cell: a = 7.673 Å, b = 8.290 Å, c = 25.641 Å, α = 84.85 °, β = 81.48 °, γ = 62.45 °
Na ×1 at 0.6213 0.6442 0.1210
Na ×1 at 0.8424 0.1492 0.1679
Na ×1 at 0.8692 0.8912 0.3726
Na ×1 at 0.0932 0.3989 0.4172
Na ×1 at 0.1238 0.1370 0.6200
Na ×1 at 0.1619 0.8388 0.8360
Na ×1 at 0.3457 0.6362 0.6691
Na ×1 at 0.5726 0.9311 0.9180
U ×1 at 0.0014 0.0079 0.0008
U ×1 at 0.2520 0.2510 0.2494
U ×1 at 0.5041 0.4972 0.4995
U ×1 at 0.7438 0.7444 0.7507
I ×1 at 0.5985 0.9350 0.1947
I ×1 at 0.7934 0.7717 0.0173
I ×1 at 0.1792 0.8390 0.1009
I ×1 at 0.0725 0.3904 0.1488
I ×1 at 0.4724 0.4727 0.2305
I ×1 at 0.8524 0.1824 0.4447
I ×1 at 0.6509 0.3049 0.0615
I ×1 at 0.0493 0.0118 0.2693
I ×1 at 0.4306 0.0915 0.3503
I ×1 at 0.3246 0.6394 0.3988
I ×1 at 0.7247 0.7193 0.4811
I ×1 at 0.0901 0.4308 0.6947
I ×1 at 0.9067 0.5517 0.3102
I ×1 at 0.3032 0.2563 0.5178
I ×1 at 0.6812 0.3346 0.6007
I ×1 at 0.5706 0.8820 0.6488
I ×1 at 0.9676 0.9720 0.7276
I ×1 at 0.3441 0.6939 0.9423
I ×1 at 0.1578 0.7942 0.5611
I ×1 at 0.5355 0.5122 0.7751
I ×1 at 0.9303 0.6027 0.8504
I ×1 at 0.8122 0.1597 0.9004
I ×1 at 0.2074 0.2358 0.9826
I ×1 at 0.4075 0.0626 0.8068
Volume 357.4 Å³ per formula unit, formation energy -1.272 eV/atom

### Na2UI6
Space group R3 (No. 146), 27 atoms in the conventional cell
Cell: a = 7.651 Å, c = 21.197 Å
Na ×3 at 0.3333 0.6667 0.1722
Na ×3 at 0.0000 0.0000 0.3271
U ×3 at 0.0000 0.0000 0.0001
I ×9 at 0.3504 0.3252 0.2474
____________
Back to the page.

  • If you are using a WordPress plugin, make sure that the plugin compresses and optimises your images externally on its own server, which will reduce the load on your website servers.
  • We recommend using CDN to serve images to your users fast across the globe.
  • Remember to clear your image file data and cache regularly, so you don’t overload your server space with irrelevant and obsolete images.
  • Always process your images in the correct dimensions, even if your WordPress theme supports responsive images.
  • Instead of placing text within your images, use web fonts, which look much better when scaled and don’t take up too much space.
  • It is best to use lossy compression wherever possible.
  • If you need an animation, use GIF images; if you need high detail and resolution, use PNG; stick to JPEG or JPG for general images.
  • Remove any unnecessary metadata from the images.

Using these tools and techniques of image optimization, you can make your website up to 20% faster and save a lot more space on your servers. This will translate to a better user experience and web interface and a much higher SEO ranking. Of course, this is just one step in the overall SEO optimization process, so stay tuned to know more on how you can rank your websites higher with better SEO techniques.